it always takes a while until i can finally close my eyes.
i’m not sure that the pills work that much on my body.
not anymore. but if i believe that they do, if i strongly make myself believe that they do,
they will, eventually, won’t they ?
it is reckless, this lack of sleep is,
and my book lays on my (never quite made) bed like an abandonned lover, open on page eighty-eight when october comes. i know the end already, the girls kill themselves. the movie had left me clueless, its etheral beauty had left me numb. numb and clueless. so i’ve bought the book. but i’m still guessing, trying to point out something, looking for a word, for the words, and here i am, at page eighty-eight, when october comes.

i roll myself another cigarette, even when the previous one was supposed to be the last. the glue of the thin paper that i lick delicately has a sweet taste, too sweet. i drink some water.
i wanted silence, right ?
i needed silence. but my computer has an incessant metallic noise, that i usually cover up with some music.
for how long hasn’t it been completely silent in my room ?
so silent that i can’t hear myself breath ?
when i’ll turn it off, i will have the same sensation of deep comfort that i have at the end of the days at the shop, when i have my usual headache and that i feel more than i hear, the exact moment when the buzz of the air condition is turned off. suddenly, the shop isn’t a rush of customers hurrying toward the counters anymore, suddenly, the space is wider and more compact at the same time, suddenly, i feel that i can breath again, and that my headache might not be too bad.

[a table of results, not part of this page]
/*
## Y2ZnM in Fm-3m (No. 225): M = Al, In and Tl (calculated, machine-learned potential, ±0.05 eV per atom)

compound  a (Å)  volume per formula unit (Å³)  M–Y distance (Å)  formation energy (eV per formula unit)
Y2ZnAl    7.156  91.6                          3.10              -1.76
Y2ZnIn    7.297  97.1                          3.16              -2.00
Y2ZnTl    7.321  98.1                          3.17              -1.85
*/

the end of the day. i long for it as much as i fear it. the end of my days look all the same. i choose one last song, play it, press the keys that will make my computer shut down after it ends. i choose slow songs, mostly. maybe i still crave for one of the bedtime songs that my mother would sing me, not often, when i couldn’t sleep. she stopped when i was six or so.
i never asked again.

then i start to undress, not even bothering to look for a t-shirt. the metallic noise stops at last. i turn out the lights and roll myself in my blanket.
and this is when, exactly when i begin to think. about anything. about everything. minutes and hours drop silently in the darkness of my room, like water from a tap, and i’m still thinking. about anything. about everything.
i can’t close my eyes entirely until they burn, and i know that it’s not the end. not quite. not yet.

my cigarette is coming to its end. from beyond my eyes, i feel a headache coming, slowly, precisely, like yesterday, like the day before, and like the day before that one, too. always different, always the same. at some random time and various intensity.
a bar of burning iron enters in my skull from my left temple and stops just between my eyes, and my forehead is squeezed, i can imagine the pressure making my brain melt and my head explode, the blood splattering my walls and the picture of my grand-mother.

i’m taking two more pills.
i’m not sure that the pills work that much on my body.
not anymore. but if i believe that they do, if i strongly make myself believe that they do,
they will, eventually, won’t they ?

sans technique talent, un don la chance n’est rien qu’une sale manie.


nick hornby – high fidelity ?
carson mc cullers – the ballad of sad cafe ?
carson mc cullers – reflections in a golden eye ?
jeffrey eugenides – the virgin suicides ?
JD salinger – the catcher in the rye ?
zadie smith – the autograph man ?
siri hustvedt – what i loved ?
virginia woolf – mrs dalloway ?
william faulkner – the sound and the fury ?
toni morrison – songs of solomon ?
vita sackville-west – the edwardians ?
isaac asimov – doorways in the sand ?
milan kundera – the unbearable lightness of being ?
ira levin – this perfect day ?

darn, can’t choose what i want to read after The Hours…
any suggestions ?

there are songs you haven’t listen at – not heard, really listening – for a long long time.
very good songs, though.

and one evening, like this one or any other, an ordinary evening of work at home, you find the cd where one of these songs is, and you play it.

as soon as the first notes of the song ring in your room, you feel a strong rush of calm excitment climbing through your spine. how could you have forgotten to listen to this song ?
and you start to sing, loudly, but not too loud, as not to cover the soft voice and mysterious course of notes.

it feels so blissful that suddenly, while you’re singing and still working, you burst out laughing, laughing so intensely that your laugh might just open your chest in two.
you stay transfixed.

and it lasts.
about forever.

or until the song ends.
and you play it again then, right away.

now close your eyes. feel the music. grin. intensely. you are alive.

this post was kindly brought to you by the side-effects of Sarah McLachlan – building a mystery (live)

The piece is interrupted here by a data listing:
____________
Relaxed crystal structures (calculated, ±5 kJ/mol per atom)

Pr2Cu3Ga5
Space group P-4m2 (No. 115), 10 atoms in the conventional cell
Cell: a = 4.192 Å, c = 10.214 Å
Pr ×2 at 0.5000 0.0000 0.2444
Ga ×2 at 0.0000 0.5000 0.3627
Ga ×2 at 0.5000 0.0000 0.8801
Ga ×1 at 0.5000 0.5000 0.5000
Cu ×1 at 0.0000 0.0000 0.0000
Cu ×1 at 0.0000 0.0000 0.5000
Cu ×1 at 0.5000 0.5000 0.0000
Volume 179.5 Å³ per formula unit, formation energy -540 kJ/mol

Pt2CuGa
Space group P4/mmm (No. 123), 4 atoms in the conventional cell
Cell: a = 3.954 Å, c = 3.515 Å
Ga ×1 at 0.0000 0.0000 0.0000
Cu ×1 at 0.5000 0.5000 0.0000
Pt ×2 at 0.0000 0.5000 0.5000
Volume 54.9 Å³ per formula unit, formation energy -202 kJ/mol

-----

Reactions of solids, 0 K (computed, from a machine-learned potential)

3 BaS + Al2Se3 ⟶ 3 BaSe + Al2S3
Formation energies (kcal/mol): BaS -113.1; Al2Se3 -121.5; BaSe -110.4; Al2S3 -152.5.
ΔE = 3×(-110.4) + 1×(-152.5) − 3×(-113.1) − 1×(-121.5) ≈ -23 ± 8 kcal/mol

3 BaO + Nd2Te3 ⟶ 3 BaTe + Nd2O3
Formation energies (kcal/mol): BaO -132; Nd2Te3 -199; BaTe -97; Nd2O3 -432.
ΔE = 3×(-97) + 1×(-432) − 3×(-132) − 1×(-199) = -128 ± 8 kcal/mol

-----

## RbMgFeMo2O8 polymorphs (calculated, machine-learned potential, ±2 kcal/mol)

a) P1, 191.9 Å³ per formula unit, energy above the lowest 0.0 kcal/mol
   Rb: 12 O at 2.88–3.34 Å
   Mg: 4 O at 1.96–1.98 Å
   Fe: 6 O at 2.07–2.20 Å
   Mo: 4 O at 1.73–1.89 Å
   O: 1 Mo at 1.73–1.89 Å, 0 to 1 Mg at 1.96–1.98 Å, 0 to 1 Fe at 2.07–2.20 Å, 1 to 3 Rb at 2.88–3.34 Å
b) P3, 293.9 Å³ per formula unit, energy above the lowest 55.6 kcal/mol
   Rb: 6 O at 2.96–3.31 Å
   Mg: 3 O at 2.02 Å
   Fe: 6 O at 2.02–2.20 Å
   Mo: 4 O at 1.70–1.80 Å
   O: 1 Mo at 1.70–1.80 Å, 0 to 1 Mg at 2.02 Å, 0 to 1 Fe at 2.02–2.20 Å, 0 to 3 Rb at 2.96–3.31 Å

---

## Rb2KMoO3F3 polymorphs (±6 kJ/mol)

1) Fmm2, 175.4 Å³ per formula unit, relative energy 0.0 kJ/mol
   K: 3 F at 2.46–2.48 Å, 3 O at 2.59–2.66 Å
   Rb: 6 O at 2.98–3.45 Å, 6 F at 3.07–3.21 Å
   Mo: 3 O at 1.74–1.79 Å, 3 F at 2.00–2.19 Å
   O: 1 Mo at 1.79 Å, 1 K at 2.59 Å, 4 Rb at 2.98–3.45 Å
   O: 1 Mo at 1.74 Å, 1 K at 2.66 Å, 4 Rb at 3.15 Å
   F: 1 Mo at 2.00 Å, 1 K at 2.48 Å, 4 Rb at 3.07–3.21 Å
   F: 1 Mo at 2.19 Å, 1 K at 2.46 Å, 4 Rb at 3.11 Å
2) P4_2nm, 175.7 Å³ per formula unit, relative energy 0.8 kJ/mol
   K: 3 F at 2.44–2.46 Å, 3 O at 2.65 Å
   Rb: 6 O at 2.98–3.41 Å, 6 F at 3.08–3.25 Å
   Mo: 3 O at 1.74–1.80 Å, 3 F at 1.98–2.18 Å
   O: 1 Mo at 1.80 Å, 1 K at 2.66 Å, 4 Rb at 2.98–3.41 Å
   O: 1 Mo at 1.74 Å, 1 K at 2.65 Å, 4 Rb at 3.15 Å
   F: 1 Mo at 2.18 Å, 1 K at 2.46 Å, 4 Rb at 3.12 Å
   F: 1 Mo at 1.98 Å, 1 K at 2.44 Å, 4 Rb at 3.08–3.25 Å

---

## Crystal structure (±3 kJ/mol per atom)

### Rb2LiMoF6
Space group Fm-3m (No. 225), 40 atoms in the conventional cell
Cell: a = 8.278 Å
Rb ×8; neighbours 12 F at 2.93 Å
Li ×4; neighbours 6 F at 2.09 Å
Mo ×4; neighbours 6 F at 2.05 Å
F ×24; neighbours 1 Mo at 2.05 Å, 1 Li at 2.09 Å, 4 Rb at 2.93 Å
Volume 141.8 Å³ per formula unit, formation energy -2791 kJ/mol
Same arrangement of atoms: Cs2LiTaCl6, Sr2CaWO6, K2HgYCl6, Sr2GdWO6

---

## Crystal structure (±0.03 eV per atom)

### Rb4NO
Space group P-1 (No. 2), 6 atoms in the conventional cell
Cell: a = 4.678 Å, b = 5.041 Å, c = 6.885 Å, α = 89.63 °, β = 84.65 °, γ = 89.99 °
Rb ×2; neighbours 2 O at 2.86–2.88 Å, 2 N at 3.09 Å
Rb ×2; neighbours 2 N at 2.68–3.18 Å, 2 O at 3.01–3.05 Å
N ×1; neighbours 8 Rb at 2.68–3.18 Å
O ×1; neighbours 8 Rb at 2.86–3.05 Å
____________

vous vous foutez de la politique, et puis de toute fa?on vous n’y comprenez rien ?
vous n’avez pas vot? aux derni?res ?lections ?

vous ?tes plut?t rousseau que voltaire : « l’homme est un bon sauvage » ?

?a fait bien longtemps que vous n’avez pas pris le temps d’ouvrir un journal ?
d’ailleurs, vous ne lisez que l’Equipe ou les contrepeteries du Canard Encha?n? que vous empruntez ? votre conjoint(e) ?
vous n’avez rien compris de toute fa?on aux imbroglios des derni?res lois vot?es cet ?t? en douce sans parler des autres ?

la technologie de pointe en mati?re de d’?quipements de vid?o-surveillance est le cadet de vos soucis ?

ceci dit, il y bien des fois o? vous sentez surveill?(e)s, mais vous ne savez pas dans quelle mesure ?

il y longtemps que vous n’avez pas lu 1984 de Georges Orwell ?
d’ailleurs, pour vous Big Brother, c’est juste un genre de loft anglo-saxon ?

pour vous le CNIL, ?a veut dire : comit? national des illettr?s lobotomis?s ?
et « privacy international » vous para?t un nom sorti tout droit d’un roman d’anticipation ?

si vous avez r?pondu oui ? n’importe laquelle de ces questions, ou m?me dans le cas inverse, allez donc d?couvrir si ce n’est d?j? fait les « big brother awards », d?couvrez les fabuleux nomin?s fran?ais et pourquoi certains d’entre eux ont gagn? haut la main leur pr?cieux troph?e.

et juste apr?s, replongez vous dans 1984.
effet garanti. :|

info trouv?e chez NouS, le pr?cieux blog de Z et T. merci T.